How to Get Fit in 2019 If Fitness Isn't Your Thing

Are you struggling with your fitness-oriented New Year’s resolution because you simply just aren’t someone who enjoys working out to begin with? Know that you are not alone!

Exercise isn’t necessarily meant to be enjoyable. It’s a bit uncomfortable, sweaty, difficult and challenging. However, this is exactly what makes us stronger – discomfort and challenges, situations that are hard and push us to our limits!

This month, we want to help you get started on the right track if you are someone who wants to up your fitness game but doesn’t quite know how to get inspired.


Let’s begin with reframing your fitness goal altogether. If your resolution looks a little something like this – “I want to get into shape this year” – then we’ve got to make a little tweak. Instead of saying “I want to get into shape,” how about saying “I’d like to be a healthier person who is happier in their body?”

This shift makes your resolution more well-rounded. Focusing on being healthier and happier will permeate into everything that you do! How would a healthy person who is happy in their body honor themselves through exercise? What time would they wake up on Saturday morning? How often would they put their physical health on the back burner? Asking yourself these questions will encourage and motivate you – most likely resulting in you getting into better shape and feeling more body-positive!


Think about how exercise will make you feel.

Aside from any soreness or fatigue that you may experience when getting into a new fitness routine – how will exercise make you truly feel? Will it boost your mood and self-esteem? Give you the body that you desire? Help you meet people that are like-minded? Ultimately, exercise will make you feel good. Afterwards, you always feel accomplished, proud, more energized and happier. The rush of endorphins that you experience after a good sweat session will surpass the comfort of the couch any day. 

Keep your workouts shorter.

You don’t need to participate in a high-intensity activity for 60 minutes in order to experience the benefits of exercise. Start small – 20 minutes of exercise is better than nothing! Simply go for a walk or jog, dance around the house, download a yoga routine from online or do a body-weight circuit in your living room. By eliminating the belief that exercise has to look like an hour-long group-workout class every day, you will feel more motivated to stay on track and get moving. Do what you can with the time that you have!

Find an accountability partner.

Whether it’s your significant other, best friend or coworker – find someone that you can count on to hold you accountable in your fitness goals. It’s always more fun to workout with someone that you are close with; and an accountability partner will be there to cheer you on when you think that you can’t possibly do one more push-up!


Get motivated through music.

A good playlist is sometimes all it takes to get up and moving. Follow some of your friends on Spotify and see what they’re listening to! Listen to curated playlists on Apple Music and find a radio station that you love. Ask your coworkers what they enjoy listening to and see if you find their favorite artists energizing. Discovering new and fun jams that you enjoy listening to will motivate you to workout in no time!

Remember that it is a blessing to be able to move.

As cliché as it might sound, remind yourself how lucky you are to be able to move your body in ways that others cannot. It is a beautiful thing to be able to run, jump, skip and dance. Simply remind yourself of this anytime that you are feeling lazy and uninspired and hopefully it will give you the motivational boost that you need.


Think about the kind of movement that you most enjoy.

Do you love the water and swimming? Or do you prefer to get out into fresh air and walk through different neighborhoods and parks with your dog? What feels good to you and your body? Craft your fitness regime around whatever your preferred type of movement is and you’ll find that working out becomes enjoyable and something that you look forward to!

Start paying attention to how your attitude around fitness changes as you follow some of the outlined tips above. Remember – your resolutions and goals for this year are not about perfection! They are about consistency and bravery. Be willing to do something every day that makes you feel like the best version of you, and slowly but surely you will see your mental, physical, spiritual and emotional health shift in a positive direction.

<<<
Relaxed crystal structures (computed, ±0.03 eV per atom)

ErP5O14
Space group C2/c (No. 15), 160 atoms in the conventional cell
Cell: a = 12.822 Å, b = 12.697 Å, c = 12.350 Å, β = 91.29 °
Er ×4 at 0.5000 0.9797 0.2500; neighbours 8 O at 2.29–2.34 Å
Er ×4 at 0.5000 0.5305 0.2500; neighbours 8 O at 2.25–2.37 Å
P ×8 at 0.3536 0.9656 0.5014; neighbours 4 O at 1.46–1.63 Å
P ×8 at 0.1821 0.8624 0.3912; neighbours 4 O at 1.46–1.56 Å
P ×8 at 0.5246 0.3485 0.0328; neighbours 4 O at 1.46–1.63 Å
P ×8 at 0.6493 0.1682 0.1022; neighbours 4 O at 1.46–1.56 Å
P ×8 at 0.3226 0.7508 0.2398; neighbours 4 O at 1.47–1.62 Å
O ×8 at 0.5609 0.4023 0.1328; neighbours 1 P at 1.48 Å, 1 Er at 2.32 Å
O ×8 at 0.4757 0.6004 0.0735; neighbours 1 P at 1.46 Å, 1 Er at 2.37 Å
O ×8 at 0.4235 0.9345 0.4136; neighbours 1 P at 1.48 Å, 1 Er at 2.34 Å
O ×8 at 0.6133 0.0380 0.3847; neighbours 1 P at 1.46 Å, 1 Er at 2.31 Å
O ×8 at 0.2493 0.8957 0.4927; neighbours 2 P at 1.56–1.61 Å
O ×8 at 0.5910 0.3011 0.4445; neighbours 2 P at 1.56–1.63 Å
O ×8 at 0.8473 0.9511 0.1780; neighbours 1 P at 1.46 Å, 1 Er at 2.36 Å
O ×8 at 0.3850 0.1555 0.7164; neighbours 1 P at 1.47 Å, 1 Er at 2.29 Å
O ×8 at 0.3711 0.3506 0.7679; neighbours 1 P at 1.47 Å, 1 Er at 2.25 Å
O ×8 at 0.2418 0.2282 0.8354; neighbours 2 P at 1.55–1.61 Å
O ×8 at 0.7447 0.7625 0.6357; neighbours 2 P at 1.56–1.62 Å
O ×8 at 0.6946 0.9184 0.5266; neighbours 2 P at 1.56–1.63 Å
O ×8 at 0.5892 0.8713 0.6922; neighbours 1 P at 1.46 Å, 1 Er at 2.33 Å
O ×8 at 0.5867 0.7606 0.5205; neighbours 2 P at 1.56–1.61 Å
Volume 251.3 Å³ per formula unit, formation energy -53.39 eV per formula unit

ErP5O14
Space group Pnma (No. 62), 80 atoms in the conventional cell
Cell: a = 8.655 Å, b = 12.668 Å, c = 8.882 Å
Er ×4 at 0.5193 0.2500 0.0574; neighbours 8 O at 2.25–2.47 Å
P ×4 at 0.9291 0.2500 0.0082; neighbours 4 O at 1.47–1.62 Å
P ×8 at 0.5091 0.5825 0.2982; neighbours 4 O at 1.46–1.57 Å
P ×8 at 0.2570 0.4321 0.2261; neighbours 4 O at 1.47–1.61 Å
O ×8 at 0.3257 0.3720 0.1016; neighbours 1 P at 1.47 Å, 1 Er at 2.31 Å
O ×4 at 0.7721 0.2500 0.9429; neighbours 1 P at 1.48 Å, 1 Er at 2.41 Å
O ×8 at 0.4735 0.6531 0.4373; neighbours 2 P at 1.56–1.62 Å
O ×8 at 0.3888 0.4927 0.3200; neighbours 2 P at 1.55–1.61 Å
O ×4 at 0.9601 0.2500 0.1705; neighbours 1 P at 1.47 Å, 1 Er at 2.47 Å
O ×8 at 0.3443 0.8833 0.8396; neighbours 1 P at 1.47 Å, 1 Er at 2.25 Å
O ×8 at 0.6666 0.9688 0.3446; neighbours 2 P at 1.57–1.61 Å
O ×8 at 0.5060 0.8636 0.1533; neighbours 1 P at 1.46 Å, 1 Er at 2.37 Å
Volume 243.5 Å³ per formula unit, formation energy -53.37 eV per formula unit

Er2P4O13
Space group P2_1/c (No. 14), 76 atoms in the conventional cell
Cell: a = 9.165 Å, b = 8.640 Å, c = 13.893 Å, β = 108.82 °
Er ×4 at 0.9709 0.0179 0.7757; neighbours 7 O at 2.21–2.72 Å
Er ×4 at 0.5579 0.9774 0.7780; neighbours 7 O at 2.17–2.52 Å
P ×4 at 0.7910 0.7755 0.5578; neighbours 4 O at 1.48–1.59 Å
P ×4 at 0.7267 0.2641 0.6666; neighbours 4 O at 1.48–1.60 Å
P ×4 at 0.7738 0.6987 0.8442; neighbours 4 O at 1.49–1.60 Å
P ×4 at 0.4596 0.7640 0.5482; neighbours 4 O at 1.48–1.60 Å
O ×4 at 0.8863 0.6320 0.5834; neighbours 1 P at 1.49 Å, 1 Er at 2.21 Å
O ×4 at 0.8251 0.8960 0.6377; neighbours 1 P at 1.48 Å, 1 Er at 2.22 Å
O ×4 at 0.8950 0.2971 0.6819; neighbours 1 P at 1.52 Å, 2 Er at 2.24–2.72 Å
O ×4 at 0.8660 0.5920 0.8027; neighbours 1 P at 1.49 Å, 1 Er at 2.21 Å
O ×4 at 0.8101 0.6469 0.9601; neighbours 2 P at 1.57–1.60 Å
O ×4 at 0.6147 0.7263 0.5231; neighbours 2 P at 1.59 Å
>>>
Back to the page.

Nest Health Connections

Unrelated to the piece above, numbers from a calculation:
## QFe6Ga6, Q = Pr, Gd, Tb and Ho, space group Fmmm (No. 69) (calculated, ±0.05 eV per atom)

compound	a (Å)	b (Å)	c (Å)	Q–Ga distance (Å)	formation energy from the elements (eV per formula unit)
PrFe6Ga6	5.223	12.042	12.336	3.05	−2.41
GdFe6Ga6	5.205	12.011	12.222	3.02	−2.51
TbFe6Ga6	5.193	12.003	12.204	3.01	−2.53
HoFe6Ga6	5.186	11.995	12.169	3.00	−2.52

## Crystal structures (±5 kJ/mol per atom)

La3GaGe5O16
Space group P-1 (No. 2), 50 atoms in the conventional cell
Cell: a = 4.812 Å, b = 8.076 Å, c = 15.644 Å, α = 90.71 °, β = 93.79 °, γ = 90.03 °
La ×2 at 0.0249 0.1324 0.2494; neighbours 9 O at 2.45–3.09 Å
La ×2 at 0.0309 0.7380 0.4540; neighbours 9 O at 2.46–2.96 Å
La ×2 at 0.0245 0.7399 0.0355; neighbours 9 O at 2.39–2.78 Å
Ga ×2 at 0.5072 0.1942 0.7426; neighbours 4 O at 1.82–1.88 Å
Ge ×2 at 0.5211 0.9440 0.9113; neighbours 5 O at 1.75–2.02 Å
Ge ×2 at 0.0104 0.5666 0.2432; neighbours 6 O at 1.84–1.95 Å
Ge ×2 at 0.4853 0.9447 0.5857; neighbours 5 O at 1.74–1.95 Å, 1 Ge at 2.85 Å
Ge ×2 at 0.4798 0.4382 0.1249; neighbours 4 O at 1.72–1.78 Å
Ge ×2 at 0.5530 0.4326 0.3609; neighbours 4 O at 1.72–1.78 Å
O ×2 at 0.1292 0.9206 0.5956; neighbours 1 Ge at 1.74 Å, 3 La at 2.62–2.96 Å
O ×2 at 0.2087 0.7208 0.1870; neighbours 1 Ga at 1.83 Å, 1 Ge at 1.84 Å, 1 La at 2.48 Å
O ×2 at 0.6898 0.0702 0.6609; neighbours 1 Ge at 1.79 Å, 1 Ga at 1.88 Å, 2 La at 2.52–2.80 Å
O ×2 at 0.1878 0.2824 0.6940; neighbours 1 Ga at 1.82 Å, 1 Ge at 1.86 Å, 1 La at 2.48 Å
O ×2 at 0.2415 0.5230 0.5471; neighbours 1 Ge at 1.72 Å, 2 La at 2.46–2.48 Å
O ×2 at 0.1163 0.0624 0.0939; neighbours 1 Ge at 1.75 Å, 3 La at 2.56–2.77 Å
O ×2 at 0.7460 0.5225 0.9625; neighbours 1 Ge at 1.72 Å, 2 La at 2.39–2.44 Å
O ×2 at 0.7465 0.5830 0.1475; neighbours 2 Ge at 1.75–1.90 Å, 1 La at 2.61 Å
O ×2 at 0.6660 0.2509 0.1079; neighbours 2 Ge at 1.78–1.82 Å, 2 La at 2.78–2.89 Å
O ×2 at 0.5552 0.8555 0.4826; neighbours 2 Ge at 1.81–1.95 Å, 2 La at 2.54–2.70 Å
O ×2 at 0.7135 0.4200 0.6600; neighbours 2 Ge at 1.77–1.95 Å, 1 La at 2.56 Å
O ×2 at 0.5491 0.8665 0.0341; neighbours 2 Ge at 1.79–2.02 Å, 2 La at 2.50–2.72 Å
O ×2 at 0.7965 0.3941 0.2823; neighbours 2 Ge at 1.78–1.86 Å, 1 La at 2.45 Å
O ×2 at 0.5902 0.9961 0.1978; neighbours 1 Ge at 1.83 Å, 1 Ga at 1.88 Å, 2 La at 2.45–3.09 Å
O ×2 at 0.7609 0.6069 0.7974; neighbours 2 Ge at 1.77–1.91 Å, 1 La at 2.48 Å
O ×2 at 0.3747 0.2428 0.3602; neighbours 2 Ge at 1.76–1.85 Å, 1 La at 2.49 Å
Volume 303.2 Å³ per formula unit, formation energy -6415 kJ/mol

Mg14FeSi
Space group P-6m2 (No. 187), 16 atoms in the conventional cell
Cell: a = 6.217 Å, c = 9.918 Å
Mg ×3 at 0.0002 0.5001 0.0000; neighbours 10 Mg at 3.06–3.11 Å, 2 Fe at 3.11 Å
Mg ×3 at 0.9982 0.4991 0.5000; neighbours 10 Mg at 3.06–3.12 Å, 2 Si at 3.11 Å
Mg ×6 at 0.1611 0.8389 0.2487; neighbours 10 Mg at 3.00–3.21 Å, 1 Fe at 3.02 Å, 1 Si at 3.04 Å
Mg ×2 at 0.6667 0.3333 0.2499; neighbours 12 Mg at 3.06–3.11 Å
Fe ×1 at 0.0000 0.0000 0.0000; neighbours 12 Mg at 3.02–3.11 Å
Si ×1 at 0.0000 0.0000 0.5000; neighbours 12 Mg at 3.04–3.11 Å
Volume 332.0 Å³ per formula unit, formation energy 136 kJ/mol
Same arrangement of atoms: RbMg14Mn, NaMg14Mn, Mg14NbCo, Mg14CeY

C14H38ClSbSi4
Space group P2_1/c (No. 14), 232 atoms in the conventional cell
Cell: a = 11.782 Å, b = 12.193 Å, c = 17.229 Å, β = 111.05 °
Si ×4 at 0.3750 0.2531 0.0430; neighbours 4 C at 1.87–1.89 Å
Si ×4 at 0.4733 0.1319 0.2188; neighbours 4 C at 1.87–1.89 Å
Si ×4 at 0.0780 0.3648 0.1918; neighbours 4 C at 1.87–1.89 Å

Nest Health Connections is a corporate wellness company revolutionizing health and happiness in the workplace. We create holistic customized wellness programs for employers and their employees.